Same sex marriages you say? Why should I have the right to stop two people who love each other from getting married? Why do our lawmakers who have been following the premise of separation of church and state feel that they have the right to deny marriage to anybody? This, I really don’t understand.
Same sex marriages do not bother me. I don’t feel that they threaten my marriage to my husband in any way. When you really think about it, what does gay marriages cost me? America? Nothing! I have a great problem with some individuals who feel that their beliefs are worth more than others. I am affected by the lack of rights afforded to non-married couples everyday. I do not agree with it at all.
[simulation data, not part of this page]
=====
Relaxed crystal structure (calculated, from a machine-learned potential, ±0.05 eV per atom)

BeH14I4O18
Space group Pnma (No. 62), 148 atoms in the conventional cell
Cell: a = 7.803 Å, b = 24.193 Å, c = 8.579 Å
Be ×4; neighbours 4 O at 1.61 Å
H ×8; neighbours 1 O at 1.00 Å
H ×8; neighbours 1 O at 0.98 Å
H ×8; neighbours 1 O at 0.99 Å
H ×8; neighbours 1 O at 0.98 Å
H ×8; neighbours 1 O at 0.99 Å
H ×8; neighbours 1 O at 0.98 Å
H ×8; neighbours 1 O at 0.98 Å
I ×8; neighbours 4 O at 1.79–2.38 Å
I ×8; neighbours 3 O at 1.79–1.84 Å
O ×8; neighbours 1 I at 1.79 Å
O ×8; neighbours 1 I at 1.80 Å
O ×8; neighbours 1 H at 1.00 Å, 1 I at 1.93 Å
O ×8; neighbours 1 I at 1.79 Å
O ×8; neighbours 1 I at 1.82 Å
O ×8; neighbours 2 I at 1.84–2.38 Å
O ×4; neighbours 2 H at 0.98 Å, 1 Be at 1.61 Å
O ×4; neighbours 2 H at 0.99 Å, 1 Be at 1.61 Å
O ×8; neighbours 2 H at 0.98 Å, 1 Be at 1.62 Å
O ×8; neighbours 2 H at 0.98 Å
Volume 404.9 Å³ per formula unit, formation energy -33.95 eV per formula unit
=====
The page goes on here.
Working in health care, I do have the problem with non-married straight and gay couples not enjoying the same rights as married couples. For example, you or your spouse comes to the local emergency department tonight after being in a car accident. The victim is unable to talk or make any health care decisions. If you are the wife or the husband, what you say is what the medical professionals will do. If you say that you are the girlfriend of 22 years, we as health care providers are required by law to find the oldest child or the victims parents. We cannot honor any requests by boyfriends or girlfriends no matter how long you have been together. Some health care providers may not even give you any information.
If you are the girlfriend for the last 22 years and his oldest son shows up and tells you to get out, the hospital has to honor that too. I have seen this situation more than once both with straight and gay couples. There is nothing more crushing than being the significant other in a relationship where the extended family doesn’t agree with your relationship. Many times the family is actually estranged, and they have no idea of what the victim would want but they throw the significant other out of the hospital. You as the significant other have no legal rights.
Now it is totally different if you have a health care power of attorney. If you have this piece of legal paperwork, I as a health care provider can then let you make decisions and give you information. Anyone who is in a long term relationship and is not married needs to have the health care power of attorney drawn up!
It doesn’t cost me anything to let two people who love each other get married. It could possibly affect the amount of taxes they pay but hey some people living in the US don’t pay taxes anyway. It wont affect health insurance since we are moving toward government sponsored health care. So what is the cost? I don’t understand the lawmakers imposing their ethics and values on us as everyday citizens.